by Mary Anne Gilles, Novato Club (NRWF)
At 6am, Thursday, September 27th, I got in my silver fox and headed to Palm Springs to attend the National Convention for the GOP Women. I arrived at the Wyndham Hotel at 4pm to find the registration had been re-scheduled for Friday at 11am. So, off I went to the California Suite to drop off the case of wine I was donating, but was unable to do that. I finally got to my condo in Palm Springs, and off to the famous Thursday Night Market on Palm Canyon Drive.
Friday morning, my goal was to register and check out the vendors, and find out what was on the agenda and who the speakers would be. It turned out that the speakers were not very good at best. I strongly felt that the overall management of the Convention was rather lame, so I did not attend the workshops; I scoped out the convention center, and went to lunch.
After a nice few hours by the pool in the lovely Palm Springs sunshine, I got dressed in my silver and black and went to the Gala. The Gala was probably the best event of the entire convention - Follow the Stars to Palm Springs, a fashion show was presented by David Hayes, a wonderful review of Hollywood Revisted was given with a tribute to Costume Design from old Hollywood. Rhonda Fleming gave a brief address, and I did meet her after the show, a lovely GOP Lady.
I spent all day on Saturday at the general session, sitting in the alternate voting section for our State, heard Rudy Giuliani give a thirty minute speech, heard a wonderful speaker, Connie Podesta, regarding women power. The vote to raise the national dues passed for $3.00 per member. The new slate of officers was voted on and several officers found a vote was needed for the decision of who would serve. The lunch speaker was Mary Bono, the local Congresswoman, who supports Rudy Giuliani.
I worked as a volunteer for a workshop on Saturday afternoon, and spent the evening at the Ohio and California Suites. I did find someone to give my case of wine to, and they were so thankful that I truly felt good about giving the California wine to the California Suite. I had a nice visit with fellow Californians including a fellow retired military spouse, the Chair for the Convention, Diane McGlinchey.
The Sunday general session was called to order by President Beverly Davis, Utah. By the end of the day, the new President, Shirley Sadler, Ohio, closed the meeting. The speaker at the closing luncheon was Gregg Jackson, who spoke about conservative comebacks to liberal lies. The food at this lunch was very good; the food at the gala was not good at all.
Sunday afternoon found me at the Palm Springs Museum where I did my field work for my Master's in Cultural Anthropology. I love that museum for all the wonderful Native American artifacts.
Sunday evening was spent with Novato members at an outdoor restaurant.
Monday morning was a quick tour of the Stars Homes of the Valley, and then on to Solvang for an overnight stop to get my fix of Danish food and check out the shops. Got home around 7pm after a very long, tiring drive. Why don't I fly? Next Time! Speaking of next time, I loved the Nashville Convention in 2005, not too pleased with this one in 2007, therefore time will tell if I will "fly" to the 2009 Convention in Orlando, FL.
I do plan to go back to Palm Springs this winter and just enjoy!
At 6am, Thursday, September 27th, I got in my silver fox and headed to Palm Springs to attend the National Convention for the GOP Women. I arrived at the Wyndham Hotel at 4pm to find the registration had been re-scheduled for Friday at 11am. So, off I went to the California Suite to drop off the case of wine I was donating, but was unable to do that. I finally got to my condo in Palm Springs, and off to the famous Thursday Night Market on Palm Canyon Drive.
Friday morning, my goal was to register and check out the vendors, and find out what was on the agenda and who the speakers would be. It turned out that the speakers were not very good at best. I strongly felt that the overall management of the Convention was rather lame, so I did not attend the workshops; I scoped out the convention center, and went to lunch.
After a nice few hours by the pool in the lovely Palm Springs sunshine, I got dressed in my silver and black and went to the Gala. The Gala was probably the best event of the entire convention - Follow the Stars to Palm Springs, a fashion show was presented by David Hayes, a wonderful review of Hollywood Revisted was given with a tribute to Costume Design from old Hollywood. Rhonda Fleming gave a brief address, and I did meet her after the show, a lovely GOP Lady.
I spent all day on Saturday at the general session, sitting in the alternate voting section for our State, heard Rudy Giuliani give a thirty minute speech, heard a wonderful speaker, Connie Podesta, regarding women power. The vote to raise the national dues passed for $3.00 per member. The new slate of officers was voted on and several officers found a vote was needed for the decision of who would serve. The lunch speaker was Mary Bono, the local Congresswoman, who supports Rudy Giuliani.
I worked as a volunteer for a workshop on Saturday afternoon, and spent the evening at the Ohio and California Suites. I did find someone to give my case of wine to, and they were so thankful that I truly felt good about giving the California wine to the California Suite. I had a nice visit with fellow Californians including a fellow retired military spouse, the Chair for the Convention, Diane McGlinchey.
The Sunday general session was called to order by President Beverly Davis, Utah. By the end of the day, the new President, Shirley Sadler, Ohio, closed the meeting. The speaker at the closing luncheon was Gregg Jackson, who spoke about conservative comebacks to liberal lies. The food at this lunch was very good; the food at the gala was not good at all.
Sunday afternoon found me at the Palm Springs Museum where I did my field work for my Master's in Cultural Anthropology. I love that museum for all the wonderful Native American artifacts.
Sunday evening was spent with Novato members at an outdoor restaurant.
(simulation data from elsewhere)
**Conformers, calculated (gas phase, atoms numbered as in the SMILES, hydrogens last, ±0.4 kJ/mol)**

CC(C)/C=C\Cc1ccccc1

conformer  shape                                                    relative energy (kJ/mol)
1          C1-C2-C4-C5 -115°; C4-C5-C6-C7 -111°; C5-C6-C7-C8 -123°  0.00
2          C1-C2-C4-C5 -114°; C4-C5-C6-C7 108°; C5-C6-C7-C8 96°     0.71
3          C1-C2-C4-C5 -133°; C4-C5-C6-C7 -70°; C5-C6-C7-C8 125°    2.32
4          C1-C2-C4-C5 -131°; C4-C5-C6-C7 -78°; C5-C6-C7-C8 117°    2.79

CC(C)C/C=C\C#N

conformer  shape                                relative energy (kJ/mol)
1          C1-C2-C4-C5 -64°; C2-C4-C5-C6 116°   0.00
2          C1-C2-C4-C5 176°; C2-C4-C5-C6 -106°  2.19
3          C1-C2-C4-C5 178°; C2-C4-C5-C6 -99°   2.29
4          C1-C2-C4-C5 -65°; C2-C4-C5-C6 0°     29.84

CC(C)C/C=C/C(=O)N=[N+]=[N-]

conformer  shape                                                                     relative energy (kJ/mol)
1          C1-C2-C4-C5 63°; C2-C4-C5-C6 -120°; C5-C6-C7-O8 0°; C6-C7-N9-N10 -179°    0.00
2          C1-C2-C4-C5 -63°; C2-C4-C5-C6 121°; C5-C6-C7-O8 180°; C6-C7-N9-N10 -180°  0.31
3          C1-C2-C4-C5 62°; C2-C4-C5-C6 116°; C5-C6-C7-O8 0°; C6-C7-N9-N10 180°      2.83
4          C1-C2-C4-C5 62°; C2-C4-C5-C6 116°; C5-C6-C7-O8 -180°; C6-C7-N9-N10 180°   3.10
5          C1-C2-C4-C5 70°; C2-C4-C5-C6 11°; C5-C6-C7-O8 1°; C6-C7-N9-N10 -180°      4.16

CC(C)C/C=C/C(=O)O

conformer  shape                                                                     relative energy (kJ/mol)
1          C1-C2-C4-C5 63°; C2-C4-C5-C6 -120°; C5-C6-C7-O8 0°; C6-C7-O9-H21 -180°    0.00
2          C1-C2-C4-C5 -63°; C2-C4-C5-C6 120°; C5-C6-C7-O8 180°; C6-C7-O9-H21 -180°  1.18
3          C1-C2-C4-C5 62°; C2-C4-C5-C6 113°; C5-C6-C7-O8 0°; C6-C7-O9-H21 -180°     1.84
4          C1-C2-C4-C5 -63°; C2-C4-C5-C6 116°; C5-C6-C7-O8 0°; C6-C7-O9-H21 -180°    2.84
5          C1-C2-C4-C5 -63°; C2-C4-C5-C6 116°; C5-C6-C7-O8 -180°; C6-C7-O9-H21 180°  4.08

CC(C)C/C=C\C(=O)O

conformer  shape                                                                   relative energy (kJ/mol)
1          C1-C2-C4-C5 67°; C2-C4-C5-C6 -110°; C5-C6-C7-O8 4°; C6-C7-O9-H21 -180°  0.00
2          C1-C2-C4-C5 61°; C2-C4-C5-C6 89°; C5-C6-C7-O8 -10°; C6-C7-O9-H21 180°   0.69
3          C1-C2-C4-C5 -66°; C2-C4-C5-C6 107°; C5-C6-C7-O8 -5°; C6-C7-O9-H21 180°  2.82

CC(C)C/C=C\C(C)(C)C

conformer  shape                                                   relative energy (kJ/mol)
1          C1-C2-C4-C5 -64°; C2-C4-C5-C6 132°; C5-C6-C7-C8 57°     0.00
2          C1-C2-C4-C5 -176°; C2-C4-C5-C6 103°; C5-C6-C7-C8 -172°  1.49
3          C1-C2-C4-C5 -65°; C2-C4-C5-C6 117°; C5-C6-C7-C8 123°    2.15
4          C1-C2-C4-C5 -60°; C2-C4-C5-C6 -88°; C5-C6-C7-C8 -133°   3.45
The piece goes on here.
Monday morning was a quick tour of the Stars Homes of the Valley, and then on to Solvang for an overnight stop to get my fix of Danish food and check out the shops. Got home around 7pm after a very long, tiring drive. Why don't I fly? Next Time! Speaking of next time, I loved the Nashville Convention in 2005, not too pleased with this one in 2007, therefore time will tell if I will "fly" to the 2009 Convention in Orlando, FL.
I do plan to go back to Palm Springs this winter and just enjoy!